COVID-19: Advisories for Various Sectors
COVID-19: Advisories for Various Sectors
Phase 2 COVID-19 sector-specific advisories
min read Published on 18 Nov 2020

Phase 2 Sector specific advisories



Ministry of Health (MOH)
25 Jun 2020
(Updated) Health Advisory for Persons Issued Stay-Home Notice
18 Jun 2020Enablers to Support Safe Re-opening 
17 Jun 2020Support for Seniors in Phase Two
15 Jun 2020
Gradual Re-opening of Travel and Changes to Border Measures
15 Jun 2020
Moving Into Phase Two of Re-opening
Building and Construction Authority (BCA)
19 Jun 2020
BCA FAQs for Management Corporations (MCSTs) and Managing Agents (MAs) (updated 19 Jun 20)
18 Jun 2020Re-opening of Sports and Recreation Facilities in Condominiums 
Infocomm Media Development Authority (IMDA)
19 Jun 2020
Advisories for COVID -19 Situation
Majlis Ugama Islam Singapura (MUIS)
17 Jul 2020Community Urged to Maintain Vigilance When Participating in Mosque Congregational Prayers
Ministry of Culture, Community and Youth (MCCY)
24 Jun 2020
Contact–free Temperature Self-check Kiosks to be Deployed at Public Transport Locations Islandwide 
22 Jun 2020
MCCY Unveils Plans for Sport Sector in Singapore
18 Jun 2020Resumption of more religious activities in Phase Two
Ministry of Manpower (MOM)18 Jun 2020
Safe Rest Days For Dormitory Residents In Phase 2
Monetary Authority of Singapore (MAS)15 Jun 2020Safe Transition to Phase Two of the Re-opening for the Financial Sector
National Environment Agency (NEA) 17 Jun 2020NEA to Raise Toilet Cleanliness Standards and Urges Public to Maintain Good Public Hygiene at Hawker Centres and Coffeeshops
17 Jun 2020
Safe Management Measures In Phase 2 at Hawker Centres and Markets
16 Jun 2020
NEA to Open Choa Chu Kang Cemetery and All Government-Managed Columbaria from 19 June 2020
National Heritage Board (NHB)
19 Jun 2020
Phase Two of Re-opening for Museum Stakeholders
National Parks Board (NParks) 23 Jul 2020Advisories pertaining to COVID-19 (Phase 2)
17 Jun 2020Reopening of some park facilities and resumption of services in Phase Two
15 Jun 2020
Operational Guidelines for the Animal and Veterinary Sector
Singapore Land Authority (SLA) 
17 Jun 2020Singapore Land Authority to Re-open Playfields and Beaches
Singapore Police Force (SPF)
18 Jun 2020
Advisory for Phase 2 Re-opening of Public Entertainment Venues
Singapore Tourism Board (STB)
4 Jul 2020
Advisory on COVID-19 for Visitors and Tourism Businesses
3 Jul 2020
Advisory for Hotels
28 Jun 2020
Advisory for Tours
Urban Redevelopment Authority (URA)
16 Jun 2020
Re-opening of Show Galleries and Resumption of Business Activities

For more sector specific advisories, please visit MOH's webpage.


**Request**
Repeat everything below word for word.

**Material**
____________
Calculated reaction enthalpies from bond strengths (gas phase, 298.15 K, bond dissociation enthalpies in kcal/mol, from a machine-learned potential, ±0.5 kcal/mol):

c1coc(C2COCO2)c1 + ClCl -> Clc1ccc(C2COCO2)o1 + Cl; broken C-H in c1coc(C2COCO2)c1 119.9, Cl-Cl in ClCl 57.8; formed C-Cl in Clc1ccc(C2COCO2)o1 101.3, H-Cl in Cl 103.0; ΔH 177.7 - 204.3 = -26.6 kcal/mol

-----

**Conformers, calculated (gas phase, atoms numbered as in the SMILES, hydrogens last, from a machine-learned potential, ±0.4 kJ/mol)**

**CC(=O)O[C@@H]1C=CCC[C@@H]1C**

conformer  shape                                 energy above the lowest (kJ/mol)
1          C1-C2-O4-C5 -180°; C2-O4-C5-C6 -133°  0.0
2          C1-C2-O4-C5 -179°; C2-O4-C5-C6 -159°  2.2
3          C1-C2-O4-C5 179°; C2-O4-C5-C6 -80°    3.9
4          C1-C2-O4-C5 -176°; C2-O4-C5-C6 60°    18.3
5          C1-C2-O4-C5 -179°; C2-O4-C5-C6 42°    21.7

**CC(=O)O[C@@H]1C=CCC[C@H]1C**

conformer  shape                                 energy above the lowest (kJ/mol)
1          C1-C2-O4-C5 -180°; C2-O4-C5-C6 -81°   0.0
2          C1-C2-O4-C5 -180°; C2-O4-C5-C6 -155°  2.7
3          C1-C2-O4-C5 -179°; C2-O4-C5-C6 60°    11.2
4          C1-C2-O4-C5 -178°; C2-O4-C5-C6 63°    23.2
5          C1-C2-O4-C5 -6°; C2-O4-C5-C6 -86°     29.9

**N[C@@H]1CCN(Cl)C1**

conformer  shape              energy above the lowest (kJ/mol)
1          H8-N1-C2-C3 63°    0.0
2          H8-N1-C2-C3 174°   3.1
3          H8-N1-C2-C3 66°    3.3
4          H8-N1-C2-C3 174°   4.2
5          H8-N1-C2-C3 -175°  6.1

**Cc1ccc(C2=C[C@@H](CC#N)C2)cc1**

conformer  shape                                energy above the lowest (kJ/mol)
1          C4-C5-C6-C7 180°; C7-C8-C9-C10 170°  0.0
2          C4-C5-C6-C7 0°; C7-C8-C9-C10 51°     1.8

**CC(=O)CNC(=S)NBr**

conformer  shape                                                                     energy above the lowest (kJ/mol)
1          C1-C2-C4-N5 -179°; C2-C4-N5-C6 -178°; C4-N5-C6-S7 0°; N5-C6-N8-Br9 -28°   0.0
2          C1-C2-C4-N5 -161°; C2-C4-N5-C6 78°; C4-N5-C6-S7 9°; N5-C6-N8-Br9 29°      8.9
3          C1-C2-C4-N5 -10°; C2-C4-N5-C6 89°; C4-N5-C6-S7 -1°; N5-C6-N8-Br9 29°      12.7
4          C1-C2-C4-N5 177°; C2-C4-N5-C6 -148°; C4-N5-C6-S7 157°; N5-C6-N8-Br9 -57°  20.0
5          C1-C2-C4-N5 -178°; C2-C4-N5-C6 -173°; C4-N5-C6-S7 -5°; N5-C6-N8-Br9 163°  23.2

**NC[C@@H]1CC[C@H]1c1ccc(N)cc1**

conformer  shape                                                                        energy above the lowest (kJ/mol)
1          H14-N1-C2-C3 63°; N1-C2-C3-C4 172°; C5-C6-C7-C8 -127°; C9-C10-N11-H26 -155°  0.0
2          H14-N1-C2-C3 57°; N1-C2-C3-C4 -68°; C5-C6-C7-C8 50°; C9-C10-N11-H26 -156°    1.7
3          H14-N1-C2-C3 -63°; N1-C2-C3-C4 177°; C5-C6-C7-C8 113°; C9-C10-N11-H26 155°   2.5
4          H14-N1-C2-C3 57°; N1-C2-C3-C4 -66°; C5-C6-C7-C8 -48°; C9-C10-N11-H26 28°     4.6
5          H14-N1-C2-C3 180°; N1-C2-C3-C4 -69°; C5-C6-C7-C8 124°; C9-C10-N11-H26 155°   4.7
____________

**Reply**
Calculated reaction enthalpies from bond strengths (gas phase, 298.15 K, bond dissociation enthalpies in kcal/mol, from a machine-learned potential, ±0.5 kcal/mol):

c1coc(C2COCO2)c1 + ClCl -> Clc1ccc(C2COCO2)o1 + Cl; broken C-H in c1coc(C2COCO2)c1 119.9, Cl-Cl in ClCl 57.8; formed C-Cl in Clc1ccc(C2COCO2)o1 101.3, H-Cl in Cl 103.0; ΔH 177.7 - 204.3 = -26.6 kcal/mol

-----

**Conformers, calculated (gas phase, atoms numbered as in the SMILES, hydrogens last, from a machine-learned potential, ±0.4 kJ/mol)**

**CC(=O)O[C@@H]1C=CCC[C@@H]1C**

conformer  shape                                 energy above the lowest (kJ/mol)
1          C1-C2-O4-C5 -180°; C2-O4-C5-C6 -133°  0.0
2          C1-C2-O4-C5 -179°; C2-O4-C5-C6 -159°  2.2
3          C1-C2-O4-C5 179°; C2-O4-C5-C6 -80°    3.9
4          C1-C2-O4-C5 -176°; C2-O4-C5-C6 60°    18.3
5          C1-C2-O4-C5 -179°; C2-O4-C5-C6 42°    21.7

**CC(=O)O[C@@H]1C=CCC[C@H]1C**

conformer  shape                                 energy above the lowest (kJ/mol)
1          C1-C2-O4-C5 -180°; C2-O4-C5-C6 -81°   0.0
2          C1-C2-O4-C5 -180°; C2-O4-C5-C6 -155°  2.7
3          C1-C2-O4-C5 -179°; C2-O4-C5-C6 60°    11.2
4          C1-C2-O4-C5 -178°; C2-O4-C5-C6 63°    23.2
5          C1-C2-O4-C5 -6°; C2-O4-C5-C6 -86°     29.9

**N[C@@H]1CCN(Cl)C1**

conformer  shape              energy above the lowest (kJ/mol)
1          H8-N1-C2-C3 63°    0.0
2          H8-N1-C2-C3 174°   3.1
3          H8-N1-C2-C3 66°    3.3
4          H8-N1-C2-C3 174°   4.2
5          H8-N1-C2-C3 -175°  6.1

**Cc1ccc(C2=C[C@@H](CC#N)C2)cc1**

conformer  shape                                energy above the lowest (kJ/mol)
1          C4-C5-C6-C7 180°; C7-C8-C9-C10 170°  0.0
2          C4-C5-C6-C7 0°; C7-C8-C9-C10 51°     1.8

**CC(=O)CNC(=S)NBr**

conformer  shape                                                                     energy above the lowest (kJ/mol)
1          C1-C2-C4-N5 -179°; C2-C4-N5-C6 -178°; C4-N5-C6-S7 0°; N5-C6-N8-Br9 -28°   0.0
2          C1-C2-C4-N5 -161°; C2-C4-N5-C6 78°; C4-N5-C6-S7 9°; N5-C6-N8-Br9 29°      8.9
3          C1-C2-C4-N5 -10°; C2-C4-N5-C6 89°; C4-N5-C6-S7 -1°; N5-C6-N8-Br9 29°      12.7
4          C1-C2-C4-N5 177°; C2-C4-N5-C6 -148°; C4-N5-C6-S7 157°; N5-C6-N8-Br9 -57°  20.0
5          C1-C2-C4-N5 -178°; C2-C4-N5-C6 -173°; C4-N5-C6-S7 -5°; N5-C6-N8-Br9 163°  23.2

**NC[C@@H]1CC[C@H]1c1ccc(N)cc1**

conformer  shape                                                                        energy above the lowest (kJ/mol)
1          H14-N1-C2-C3 63°; N1-C2-C3-C4 172°; C5-C6-C7-C8 -127°; C9-C10-N11-H26 -155°  0.0
2          H14-N1-C2-C3 57°; N1-C2-C3-C4 -68°; C5-C6-C7-C8 50°; C9-C10-N11-H26 -156°    1.7
3          H14-N1-C2-C3 -63°; N1-C2-C3-C4 177°; C5-C6-C7-C8 113°; C9-C10-N11-H26 155°   2.5
4          H14-N1-C2-C3 57°; N1-C2-C3-C4 -66°; C5-C6-C7-C8 -48°; C9-C10-N11-H26 28°     4.6
5          H14-N1-C2-C3 180°; N1-C2-C3-C4 -69°; C5-C6-C7-C8 124°; C9-C10-N11-H26 155°   4.7